**Given**
=====
Crystal structure (computed, ±3 kJ/mol per atom)

Na3Zn2Ti2P3S3O24
Space group P1 (No. 1), 111 atoms in the conventional cell
Cell: a = 8.569 Å, b = 8.587 Å, c = 21.640 Å, α = 89.85 °, β = 89.98 °, γ = 60.08 °
Na: neighbours 6 to 9 O at 2.26–3.04 Å
Ti: neighbours 6 O at 1.82–2.13 Å
Zn: neighbours 5 to 6 O at 1.94–2.34 Å
P: neighbours 4 O at 1.48–1.56 Å
S: neighbours 4 O at 1.44–1.50 Å
O: neighbours 0 to 1 P at 1.48–1.56 Å, 0 to 1 Zn at 1.94–2.34 Å, 0 to 2 Na at 2.26–3.04 Å, 0 to 1 Ti at 1.82–2.13 Å, 0 to 1 S at 1.44–1.50 Å
Volume 460.0 Å³ per formula unit, formation energy -8220 kJ/mol
=====

**Exercise**
Write out the line before this that has "per formula".

**Solution**
Volume 460.0 Å³ per formula unit, formation energy -8220 kJ/mol